# To do
Starting at the line with "60.68", write out the rest of the lines further down.

# Input
+++
# Crystal structures (calculated, from a machine-learned potential, ±5 kJ/mol per atom)

### SrP3
Space group C2/m (No. 12), 16 atoms in the conventional cell
Cell: a = 9.150 Å, b = 7.263 Å, c = 5.638 Å, β = 113.32 °
Sr ×4 at 0.1620 0.5000 0.8512
P ×4 at 0.4901 0.5000 0.6928
P ×8 at 0.1398 0.2567 0.3188
Volume 86.0 Å³ per formula unit, formation energy -292 kJ/mol

### Li3V3P8O29
Space group P1 (No. 1), 86 atoms in the conventional cell
Cell: a = 9.495 Å, b = 9.516 Å, c = 14.260 Å, α = 85.64 °, β = 86.27 °, γ = 60.68 °
Li: neighbours 3 to 4 O at 1.83–2.19 Å
V: neighbours 6 O at 1.73–2.07 Å
P: neighbours 4 O at 1.45–1.63 Å
O: neighbours 1 to 2 P at 1.45–1.63 Å, 0 to 2 Li at 1.83–2.19 Å, 0 to 1 V at 1.73–2.07 Å
Volume 559.8 Å³ per formula unit, formation energy -9747 kJ/mol

-----

# Mixtures of solids and their lowest-energy products at 0 K (computed)

DyBr3 + WBr4: no products of lower energy found
MgO + Hf: no products of lower energy found
B2O3 + Ga2O3 = 2 GaBO3   -0.30 ± 0.17 eV

-----

## Crystal structures (calculated, from a machine-learned potential, ±3 kJ/mol per atom)

### Na2Mg2S3O12
Space group C2/c (No. 15), 76 atoms in the conventional cell
Cell: a = 15.025 Å, b = 8.613 Å, c = 8.737 Å, β = 124.17 °
Na ×4 at 0.0000 0.6031 0.2500; neighbours 8 O at 2.39–2.68 Å
Na ×4 at 0.2500 0.2500 0.0000; neighbours 6 O at 2.39–2.49 Å
Mg ×8 at 0.1021 0.2427 0.5546; neighbours 6 O at 1.98–2.12 Å
S ×8 at 0.1449 0.3936 0.2368; neighbours 4 O at 1.46–1.48 Å
S ×4 at 0.0000 0.9505 0.2500; neighbours 4 O at 1.45–1.48 Å
O ×8 at 0.1299 0.3551 0.3839; neighbours 1 S at 1.46 Å, 1 Mg at 2.01 Å, 1 Na at 2.68 Å
O ×8 at 0.0561 0.0442 0.4166; neighbours 1 S at 1.45 Å, 1 Mg at 1.98 Å
O ×8 at 0.9494 0.3423 0.4429; neighbours 1 S at 1.47 Å, 1 Mg at 2.11 Å, 1 Na at 2.39 Å
O ×8 at 0.7595 0.6781 0.7365; neighbours 1 S at 1.46 Å, 1 Mg at 2.05 Å, 1 Na at 2.46 Å
O ×8 at 0.0798 0.1527 0.7521; neighbours 1 S at 1.48 Å, 1 Mg at 2.08 Å, 2 Na at 2.39–2.42 Å
O ×8 at 0.1532 0.4353 0.7372; neighbours 1 S at 1.48 Å, 1 Mg at 2.12 Å, 2 Na at 2.39–2.49 Å
Volume 233.9 Å³ per formula unit, formation energy -4026 kJ/mol

### Na2MgS2O12
Space group P2_1/c (No. 14), 34 atoms in the conventional cell
Cell: a = 4.773 Å, b = 8.436 Å, c = 11.013 Å, β = 92.54 °
Na ×4 at 0.8017 0.0521 0.1482; neighbours 7 O at 2.30–2.69 Å
Mg ×2 at 0.5000 0.0000 0.5000; neighbours 6 O at 2.03–2.16 Å
S ×4 at 0.9086 0.2074 0.4493; neighbours 4 O at 1.46–1.49 Å
O ×4 at 0.7603 0.0980 0.3625; neighbours 1 S at 1.49 Å, 1 Mg at 2.16 Å, 1 Na at 2.41 Å
O ×4 at 0.8717 0.3732 0.4139; neighbours 1 S at 1.46 Å, 2 Na at 2.30–2.69 Å
O ×4 at 0.7750 0.1804 0.5673; neighbours 1 S at 1.49 Å, 1 Mg at 2.12 Å, 1 Na at 2.43 Å
O ×4 at 0.2087 0.1701 0.4597; neighbours 1 S at 1.47 Å, 1 Mg at 2.03 Å
O ×4 at 0.6601 0.7977 0.2703; neighbours 1 O at 1.20 Å, 1 Na at 2.64 Å
O ×4 at 0.7014 0.6639 0.3033; neighbours 1 O at 1.20 Å, 2 Na at 2.59–2.66 Å
Volume 221.5 Å³ per formula unit, formation energy -2604 kJ/mol

### Na10Mg4Sc4Si3S9O48
Space group P1 (No. 1), 234 atoms in the conventional cell
Cell: a = 8.803 Å, b = 15.279 Å, c = 21.976 Å, α = 89.92 °, β = 89.52 °, γ = 89.53 °
Na: neighbours 5 to 8 O at 2.21–3.05 Å
Mg: neighbours 6 O at 1.91–2.34 Å
Sc: neighbours 6 to 7 O at 1.88–2.47 Å
Si: neighbours 4 O at 1.58–1.68 Å
S: neighbours 4 O at 1.44–1.50 Å
O: neighbours 0 to 1 S at 1.44–1.50 Å, 0 to 1 Mg at 1.91–2.34 Å, 0 to 3 Na at 2.21–3.05 Å, 0 to 1 Si at 1.58–1.68 Å, 0 to 1 Sc at 1.88–2.47 Å
+++

# Result
Cell: a = 9.495 Å, b = 9.516 Å, c = 14.260 Å, α = 85.64 °, β = 86.27 °, γ = 60.68 °
Li: neighbours 3 to 4 O at 1.83–2.19 Å
V: neighbours 6 O at 1.73–2.07 Å
P: neighbours 4 O at 1.45–1.63 Å
O: neighbours 1 to 2 P at 1.45–1.63 Å, 0 to 2 Li at 1.83–2.19 Å, 0 to 1 V at 1.73–2.07 Å
Volume 559.8 Å³ per formula unit, formation energy -9747 kJ/mol

-----

# Mixtures of solids and their lowest-energy products at 0 K (computed)

DyBr3 + WBr4: no products of lower energy found
MgO + Hf: no products of lower energy found
B2O3 + Ga2O3 = 2 GaBO3   -0.30 ± 0.17 eV

-----

## Crystal structures (calculated, from a machine-learned potential, ±3 kJ/mol per atom)

### Na2Mg2S3O12
Space group C2/c (No. 15), 76 atoms in the conventional cell
Cell: a = 15.025 Å, b = 8.613 Å, c = 8.737 Å, β = 124.17 °
Na ×4 at 0.0000 0.6031 0.2500; neighbours 8 O at 2.39–2.68 Å
Na ×4 at 0.2500 0.2500 0.0000; neighbours 6 O at 2.39–2.49 Å
Mg ×8 at 0.1021 0.2427 0.5546; neighbours 6 O at 1.98–2.12 Å
S ×8 at 0.1449 0.3936 0.2368; neighbours 4 O at 1.46–1.48 Å
S ×4 at 0.0000 0.9505 0.2500; neighbours 4 O at 1.45–1.48 Å
O ×8 at 0.1299 0.3551 0.3839; neighbours 1 S at 1.46 Å, 1 Mg at 2.01 Å, 1 Na at 2.68 Å
O ×8 at 0.0561 0.0442 0.4166; neighbours 1 S at 1.45 Å, 1 Mg at 1.98 Å
O ×8 at 0.9494 0.3423 0.4429; neighbours 1 S at 1.47 Å, 1 Mg at 2.11 Å, 1 Na at 2.39 Å
O ×8 at 0.7595 0.6781 0.7365; neighbours 1 S at 1.46 Å, 1 Mg at 2.05 Å, 1 Na at 2.46 Å
O ×8 at 0.0798 0.1527 0.7521; neighbours 1 S at 1.48 Å, 1 Mg at 2.08 Å, 2 Na at 2.39–2.42 Å
O ×8 at 0.1532 0.4353 0.7372; neighbours 1 S at 1.48 Å, 1 Mg at 2.12 Å, 2 Na at 2.39–2.49 Å
Volume 233.9 Å³ per formula unit, formation energy -4026 kJ/mol

### Na2MgS2O12
Space group P2_1/c (No. 14), 34 atoms in the conventional cell
Cell: a = 4.773 Å, b = 8.436 Å, c = 11.013 Å, β = 92.54 °
Na ×4 at 0.8017 0.0521 0.1482; neighbours 7 O at 2.30–2.69 Å
Mg ×2 at 0.5000 0.0000 0.5000; neighbours 6 O at 2.03–2.16 Å
S ×4 at 0.9086 0.2074 0.4493; neighbours 4 O at 1.46–1.49 Å
O ×4 at 0.7603 0.0980 0.3625; neighbours 1 S at 1.49 Å, 1 Mg at 2.16 Å, 1 Na at 2.41 Å
O ×4 at 0.8717 0.3732 0.4139; neighbours 1 S at 1.46 Å, 2 Na at 2.30–2.69 Å
O ×4 at 0.7750 0.1804 0.5673; neighbours 1 S at 1.49 Å, 1 Mg at 2.12 Å, 1 Na at 2.43 Å
O ×4 at 0.2087 0.1701 0.4597; neighbours 1 S at 1.47 Å, 1 Mg at 2.03 Å
O ×4 at 0.6601 0.7977 0.2703; neighbours 1 O at 1.20 Å, 1 Na at 2.64 Å
O ×4 at 0.7014 0.6639 0.3033; neighbours 1 O at 1.20 Å, 2 Na at 2.59–2.66 Å
Volume 221.5 Å³ per formula unit, formation energy -2604 kJ/mol

### Na10Mg4Sc4Si3S9O48
Space group P1 (No. 1), 234 atoms in the conventional cell
Cell: a = 8.803 Å, b = 15.279 Å, c = 21.976 Å, α = 89.92 °, β = 89.52 °, γ = 89.53 °
Na: neighbours 5 to 8 O at 2.21–3.05 Å
Mg: neighbours 6 O at 1.91–2.34 Å
Sc: neighbours 6 to 7 O at 1.88–2.47 Å
Si: neighbours 4 O at 1.58–1.68 Å
S: neighbours 4 O at 1.44–1.50 Å
O: neighbours 0 to 1 S at 1.44–1.50 Å, 0 to 1 Mg at 1.91–2.34 Å, 0 to 3 Na at 2.21–3.05 Å, 0 to 1 Si at 1.58–1.68 Å, 0 to 1 Sc at 1.88–2.47 Å